2nd & 3rd part of a career: Training after 30 - Executive MBA’s etc, ... by B. Germon

At a time when there is a lot of talk around "lengthening careers", topics linked to the second/third part of one's career, such as retraining, change of direction and continuing training, have become even more relevant and powerful.

____________
Relaxed crystal structure (computed, machine-learned potential, ±0.03 eV per atom)

Cu3LaFe4O12
Space group Im-3 (No. 204), 40 atoms in the conventional cell
Cell: a = 7.386 Å
La ×2 at 0.5000 0.5000 0.5000; neighbours 12 O at 2.62 Å
Fe ×8 at 0.7500 0.2500 0.2500; neighbours 6 O at 2.00 Å
Cu ×6 at 0.5000 0.0000 0.0000; neighbours 4 O at 1.86 Å
O ×24 at 0.6683 0.1876 0.5000; neighbours 1 Cu at 1.86 Å, 2 Fe at 2.00 Å, 1 La at 2.62 Å
Volume 201.4 Å³ per formula unit, formation energy -31.77 eV per formula unit
Same arrangement of atoms: Cu3CeMn4O12, CaCu3Fe4O12, CaCo4Cu3O12, Cu3PrMn4O12
____________
(end of the data)

In 2020, KEDGE was working on its KEDGE 2025 strategic plan. On the agenda of its promises: to be an original, sustainable, and inclusive school; to be anchored in the territories and open to the world; and to have skills that are always up to date

More than ever, these promises are at the heart of society… and of KEDGE’s commitments.

The first part of a career corresponds to the choices- more or less conscious, and whenever there were possible- made at the time of the so-called initial training. These are generally the result of a combination of a family or personal model, a societal orientation (fashion effect), an influence of the labour market (maximising chances for one's first job).
A second part of a career, as we have noted, usually corresponds to a more conscious and objective professional trajectory. This trajectory is driven by a better knowledge of oneself, a need to give meaning to one's life, a freedom of choice that one has not always had in the past, realizing that one lacks certain skills in order to evolve, and an obsolescence of one's knowledge. 

KEDGE's Executive Education programmes typically respond to these challenges. They are aimed at those who already have diplomas, but also at those who have not had the opportunity to obtain them, through specific French mechanisms (VAE, etc.);

The questions of the second or third part of one's career are not only individual but also collective, insofar as organisations, faced with new challenges, are seeking to change their structures, their business models, and therefore their managers and employees’ profiles. 
KEDGE Executive Education department, which trains more than 5,000 professionals per year, has built an extended offer around its values to respond to the questions of professionals on their "next career steps", by providing a choice of degrees, certifications, "off-the-shelf" or "tailor-made" training courses, co-constructed with companies.

Building your 2nd or 3rd career is often done through a degree course, which at KEDGE can be structured around:

# Crystal structure (computed, ±3 kJ/mol per atom)

### Mo3WTe4Se2S2
Space group P3m1 (No. 156), 12 atoms in the conventional cell
Cell: a = 3.355 Å, c = 34.978 Å
Te ×1; neighbours 3 Mo at 2.69 Å
Te ×1; neighbours 3 Mo at 2.69 Å
Te ×1; neighbours 3 Mo at 2.69 Å
Te ×1; neighbours 3 Mo at 2.69 Å
Mo ×1; neighbours 6 Te at 2.69 Å, 6 Mo at 3.36 Å
Mo ×1; neighbours 6 S at 2.45 Å
Mo ×1; neighbours 6 Te at 2.69 Å, 6 Mo at 3.36 Å
W ×1; neighbours 6 Se at 2.54 Å
Se ×1; neighbours 3 W at 2.54 Å
Se ×1; neighbours 3 W at 2.54 Å
S ×1; neighbours 3 Mo at 2.45 Å
S ×1; neighbours 3 Mo at 2.45 Å
Volume 341.0 Å³ per formula unit, formation energy −564 kJ/mol


# Crystal structures (±0.03 eV per atom)

### MoW3Te4Se2S2
Space group P3m1 (No. 156), 12 atoms in the conventional cell
Cell: a = 3.352 Å, c = 36.871 Å
Te ×1 at 0.0000 0.0000 0.3280; neighbours 3 W at 2.69 Å
Te ×1 at 0.3333 0.6667 0.4206; neighbours 3 Mo at 2.69 Å
Te ×1 at 0.3333 0.6667 0.5218; neighbours 3 Mo at 2.69 Å
Te ×1 at 0.0000 0.0000 0.2265; neighbours 3 W at 2.69 Å
Mo ×1 at 0.0000 0.0000 0.4712; neighbours 6 Te at 2.69 Å, 6 Mo at 3.35 Å
W ×1 at 0.0000 0.0000 0.0988; neighbours 6 S at 2.45 Å
W ×1 at 0.3333 0.6667 0.2772; neighbours 6 Te at 2.69 Å, 6 W at 3.35 Å
W ×1 at 0.3333 0.6667 0.6556; neighbours 6 Se at 2.54 Å
Se ×1 at 0.0000 0.0000 0.7002; neighbours 3 W at 2.54 Å
Se ×1 at 0.0000 0.0000 0.6109; neighbours 3 W at 2.54 Å
S ×1 at 0.3333 0.6667 0.0580; neighbours 3 W at 2.45 Å
S ×1 at 0.3333 0.6667 0.1397; neighbours 3 W at 2.45 Å
Volume 358.8 Å³ per formula unit, formation energy -5.05 eV per formula unit

### MoW3Te2Se4S2
Space group P3m1 (No. 156), 12 atoms in the conventional cell
Cell: a = 3.296 Å, c = 34.740 Å
Te ×1 at 0.3333 0.6667 0.0416; neighbours 3 Mo at 2.68 Å, 6 Te at 3.30 Å
Te ×1 at 0.3333 0.6667 0.1502; neighbours 3 Mo at 2.68 Å, 6 Te at 3.30 Å
Mo ×1 at 0.0000 0.0000 0.0958; neighbours 6 Te at 2.68 Å, 6 Mo at 3.30 Å
W ×1 at 0.0000 0.0000 0.4670; neighbours 6 Se at 2.53 Å
W ×1 at 0.3333 0.6667 0.2868; neighbours 6 S at 2.44 Å
W ×1 at 0.3333 0.6667 0.6532; neighbours 6 Se at 2.53 Å
Se ×1 at 0.0000 0.0000 0.7011; neighbours 3 W at 2.53 Å
Se ×1 at 0.3333 0.6667 0.4191; neighbours 3 W at 2.53 Å
Se ×1 at 0.3333 0.6667 0.5149; neighbours 3 W at 2.53 Å
Se ×1 at 0.0000 0.0000 0.6053; neighbours 3 W at 2.53 Å
S ×1 at 0.0000 0.0000 0.3306; neighbours 3 W at 2.44 Å
S ×1 at 0.0000 0.0000 0.2430; neighbours 3 W at 2.44 Å
Volume 326.9 Å³ per formula unit, formation energy -6.75 eV per formula unit

### MoW3Te4Se2S2
Space group P3m1 (No. 156), 12 atoms in the conventional cell
Cell: a = 3.352 Å, c = 36.253 Å
Te ×1 at 0.3333 0.6667 0.3402; neighbours 3 W at 2.69 Å
Te ×1 at 0.6667 0.3333 0.0397; neighbours 3 Mo at 2.68 Å
Te ×1 at 0.6667 0.3333 0.1426; neighbours 3 Mo at 2.69 Å
Te ×1 at 0.3333 0.6667 0.2369; neighbours 3 W at 2.69 Å
Mo ×1 at 0.3333 0.6667 0.0911; neighbours 6 Te at 2.68 Å, 6 Mo at 3.35 Å
W ×1 at 0.3333 0.6667 0.4758; neighbours 6 Se at 2.54 Å
W ×1 at 0.6667 0.3333 0.2885; neighbours 6 Te at 2.69 Å, 6 W at 3.35 Å
W ×1 at 0.6667 0.3333 0.6475; neighbours 6 S at 2.45 Å
Se ×1 at 0.6667 0.3333 0.4304; neighbours 3 W at 2.54 Å
Se ×1 at 0.6667 0.3333 0.5212; neighbours 3 W at 2.54 Å
S ×1 at 0.3333 0.6667 0.6890; neighbours 3 W at 2.45 Å
S ×1 at 0.3333 0.6667 0.6059; neighbours 3 W at 2.45 Å
Volume 352.8 Å³ per formula unit, formation energy -5.03 eV per formula unit

-----

# Crystal structures of Cs2SO4 (calculated, from a machine-learned potential, ±1.1 kcal/mol)

  • a generalist programme for experienced executives (+ 5 years of managerial experience), the Global Executive MBA (delivered in English), which provides an international outlook, personal and network development, an immersive experience as well as refresher seminars that integrate the latest technological, societal and environmental trends to give meaning, dynamism, or a different direction to one's career.
  • but also, specialisation areas such as the Executive Master in Supply Chain Management (ISLI), International Purchasing (MAI), Quality, Safety and Environment Systems (ISMQ), Management of Health Structures and Activities (MSAIS), etc.

Unrelated to the piece above, a table of results:
~~~
## Relaxed crystal structures (computed, ±0.05 eV per atom)

Li2BaTi6O14
Space group Cmce (No. 64), 184 atoms in the conventional cell
Cell: a = 16.508 Å, b = 11.238 Å, c = 11.521 Å
Ba ×8 at 0.0000 0.1453 0.6212; neighbours 11 O at 2.70–3.09 Å
Li ×16 at 0.8106 0.7554 0.8788; neighbours 4 O at 1.94–2.05 Å
Ti ×8 at 0.2389 0.5000 0.0000; neighbours 6 O at 1.83–2.10 Å, 2 Ti at 2.89 Å
Ti ×16 at 0.1108 0.8712 0.6417; neighbours 6 O at 1.81–2.20 Å, 1 Ti at 2.88 Å
Ti ×8 at 0.2500 0.5072 0.7500; neighbours 6 O at 1.92–1.97 Å, 2 Ti at 2.89 Å
Ti ×16 at 0.8907 0.3835 0.3859; neighbours 6 O at 1.83–2.13 Å, 1 Ti at 2.88 Å
O ×16 at 0.2654 0.3871 0.6280; neighbours 1 Li at 1.94 Å, 3 Ti at 1.95–2.06 Å
O ×8 at 0.0000 0.4050 0.8745; neighbours 2 Ti at 1.88 Å, 2 Ba at 2.70–2.90 Å
O ×8 at 0.8660 0.5000 0.5000; neighbours 3 Ti at 1.90–2.10 Å
O ×16 at 0.1137 0.2542 0.2603; neighbours 2 Ti at 1.81–2.05 Å, 1 Li at 2.03 Å, 1 Ba at 2.71 Å
O ×16 at 0.8867 0.7491 0.0188; neighbours 2 Ti at 1.87–1.96 Å, 1 Li at 2.05 Å, 1 Ba at 2.73 Å
O ×16 at 0.8679 0.4968 0.2506; neighbours 3 Ti at 1.95–2.05 Å, 1 Ba at 3.09 Å
O ×16 at 0.7382 0.6154 0.8779; neighbours 3 Ti at 1.92–2.13 Å, 1 Li at 1.98 Å
O ×8 at 0.0000 0.4046 0.3694; neighbours 2 Ti at 1.83 Å, 1 Ba at 2.91 Å
O ×8 at 0.6280 0.5000 0.5000; neighbours 3 Ti at 1.83–2.20 Å, 2 Ba at 3.01 Å
Volume 267.2 Å³ per formula unit, formation energy -74.40 eV per formula unit

CH8N6
Space group P2_1/c (No. 14), 60 atoms in the conventional cell
Cell: a = 7.323 Å, b = 10.211 Å, c = 6.339 Å, β = 111.70 °
H ×4 at 0.5697 0.3573 0.8378; neighbours 1 N at 1.02 Å
H ×4 at 0.4521 0.2874 0.5912; neighbours 1 N at 1.02 Å
H ×4 at 0.3541 0.5464 0.5716; neighbours 1 N at 1.01 Å
H ×4 at 0.9853 0.6614 0.5421; neighbours 1 N at 1.02 Å
H ×4 at 0.2378 0.3091 0.2142; neighbours 1 N at 1.02 Å
H ×4 at 0.1468 0.7603 0.7150; neighbours 1 N at 1.02 Å
H ×4 at 0.0641 0.5684 0.8883; neighbours 1 N at 1.02 Å
H ×4 at 0.2733 0.4651 0.2118; neighbours 1 N at 1.02 Å
C ×4 at 0.2651 0.0355 0.3058; neighbours 3 N at 1.30–1.38 Å
N ×4 at 0.3377 0.4576 0.6340; neighbours 1 H at 1.01 Å, 1 C at 1.38 Å, 1 N at 1.42 Å
N ×4 at 0.1297 0.6700 0.6432; neighbours 2 H at 1.02 Å, 1 N at 1.42 Å
N ×4 at 0.1719 0.5782 0.8228; neighbours 1 H at 1.02 Å, 1 C at 1.37 Å, 1 N at 1.42 Å
N ×4 at 0.2020 0.3889 0.1102; neighbours 2 H at 1.02 Å, 1 N at 1.44 Å
N ×4 at 0.2901 0.3670 0.9443; neighbours 1 C at 1.30 Å, 1 N at 1.44 Å
N ×4 at 0.5030 0.1250 0.1680; neighbours 2 H at 1.02 Å, 1 N at 1.42 Å
Volume 110.1 Å³ per formula unit, formation energy 1.09 eV per formula unit

Sm4Se3O4
Space group Amm2 (No. 38), 22 atoms in the conventional cell
Cell: a = 8.363 Å, b = 3.908 Å, c = 12.569 Å
Sm ×4 at 0.7364 0.5000 0.1834; neighbours 4 O at 2.31–2.36 Å, 4 Se at 3.07–3.21 Å
Sm ×2 at 0.0000 0.0000 0.0178; neighbours 4 O at 2.30–2.32 Å, 4 Se at 3.08 Å
Sm ×2 at 0.5000 0.5000 0.4991; neighbours 4 O at 2.25–2.32 Å, 3 Se at 3.07–3.92 Å
Se ×2 at 0.5000 0.0000 0.3107; neighbours 7 Sm at 3.07–3.92 Å
Se ×4 at 0.1466 0.0000 0.3554; neighbours 1 Se at 2.45 Å, 4 Sm at 3.07 Å
O ×2 at 0.0000 0.5000 0.1174; neighbours 4 Sm at 2.32–2.36 Å
O ×4 at 0.2557 0.0000 0.0861; neighbours 4 Sm at 2.30 Å
O ×2 at 0.5000 0.5000 0.0877; neighbours 4 Sm at 2.25–2.31 Å
Volume 205.4 Å³ per formula unit, formation energy -33.91 eV per formula unit

CrRu2Sn
Space group Cm (No. 8), 8 atoms in the conventional cell
Cell: a = 9.024 Å, b = 2.939 Å, c = 6.171 Å, β = 129.55 °
~~~

The ‘second part of the career’ questions:

  • companies, about the place they wish to give to experienced employees and the intergenerational dynamic, 
  • civil society, on the general perception and the support it intends to put in place to accept and support longer careers,
  • and of course, the individuals concerned and their own motivation. Managing the second half of one's career involves the need to remain effective, to accept to update one's skills, or even to acquire new ones, and to remain flexible and adaptable.

These are essential challenges to be taken up, individually and collectively, at a time when digitalization (AI, Metaverse, the Internet of Things), geostrategic upheavals and environmental changes are having a growing impact. Companies need behavioural skills such as curiosity, the ability to get different profiles and cultures to work together, the ability to learn, understand and make the link between different worlds, and deal with a complex world. 

KEDGE Executive Education and its programmes are therefore fully in line with this lifelong learning economy.